Tag: soy sauce

-- a data listing --
/*
## Calculated conformers (gas phase, atoms numbered as in the SMILES, hydrogens last, from a machine-learned potential, ±0.004 eV)

### CC(=O)c1ccccc1OC(=O)[C@H]1CCC[C@@H]2SCCCC[C@H]2C1

conformer	shape	energy above the lowest (eV)
1	C1-C2-C4-C5 48°; C8-C9-O10-C11 -125°; C9-O10-C11-O12 2°; O10-C11-C13-C14 78°	0.000
2	C1-C2-C4-C5 9°; C8-C9-O10-C11 108°; C9-O10-C11-O12 -13°; O10-C11-C13-C14 75°	0.040
3	C1-C2-C4-C5 156°; C8-C9-O10-C11 -73°; C9-O10-C11-O12 -4°; O10-C11-C13-C14 165°	0.064
4	C1-C2-C4-C5 2°; C8-C9-O10-C11 -114°; C9-O10-C11-O12 11°; O10-C11-C13-C14 170°	0.091
5	C1-C2-C4-C5 23°; C8-C9-O10-C11 -121°; C9-O10-C11-O12 9°; O10-C11-C13-C14 138°	0.120

### CC(=O)c1ccccc1OC(=O)[C@H]1CCC[C@@H]2SCCCC[C@@H]2C1

conformer	shape	energy above the lowest (eV)
1	C1-C2-C4-C5 -49°; C8-C9-O10-C11 125°; C9-O10-C11-O12 1°; O10-C11-C13-C14 144°	0.000
2	C1-C2-C4-C5 48°; C8-C9-O10-C11 -123°; C9-O10-C11-O12 0°; O10-C11-C13-C14 -58°	0.015
3	C1-C2-C4-C5 -48°; C8-C9-O10-C11 123°; C9-O10-C11-O12 0°; O10-C11-C13-C14 -71°	0.027
4	C1-C2-C4-C5 48°; C8-C9-O10-C11 -123°; C9-O10-C11-O12 1°; O10-C11-C13-C14 -61°	0.035
5	C1-C2-C4-C5 12°; C8-C9-O10-C11 -117°; C9-O10-C11-O12 12°; O10-C11-C13-C14 3°	0.055

### CC(=O)c1ccccc1OC(=O)c1nsc(Oc2nnns2)n1

conformer	shape	energy above the lowest (eV)
1	C1-C2-C4-C5 4°; C8-C9-O10-C11 114°; C9-O10-C11-O12 -14°; O10-C11-C13-N14 2°; S15-C16-O17-C18 -180°	0.000
2	C1-C2-C4-C5 158°; C8-C9-O10-C11 -70°; C9-O10-C11-O12 0°; O10-C11-C13-N14 9°; S15-C16-O17-C18 180°	0.044
3	C1-C2-C4-C5 -3°; C8-C9-O10-C11 116°; C9-O10-C11-O12 -12°; O10-C11-C13-N14 5°; S15-C16-O17-C18 0°	0.058
4	C1-C2-C4-C5 -158°; C8-C9-O10-C11 72°; C9-O10-C11-O12 -1°; O10-C11-C13-N14 174°; S15-C16-O17-C18 -179°	0.066
5	C1-C2-C4-C5 159°; C8-C9-O10-C11 -73°; C9-O10-C11-O12 0°; O10-C11-C13-N14 -175°; S15-C16-O17-C18 0°	0.068

### CC(=O)c1ccccc1S(=O)(=O)N[C@H]1CCCC[C@H]2CCC[C@H]2C1

conformer	shape	energy above the lowest (eV)
1	C1-C2-C4-C5 -69°; C8-C9-S10-O11 141°; C9-S10-N13-C14 63°; S10-N13-C14-C15 126°; hydrogen bond N13-H···O3 2.15 Å	0.000
2	C1-C2-C4-C5 -67°; C8-C9-S10-O11 8°; C9-S10-N13-C14 67°; S10-N13-C14-C15 99°; hydrogen bond N13-H···O3 2.10 Å	0.009
3	C1-C2-C4-C5 -68°; C8-C9-S10-O11 139°; C9-S10-N13-C14 64°; S10-N13-C14-C15 94°; hydrogen bond N13-H···O3 2.12 Å	0.011
4	C1-C2-C4-C5 -69°; C8-C9-S10-O11 140°; C9-S10-N13-C14 65°; S10-N13-C14-C15 126°; hydrogen bond N13-H···O3 2.14 Å	0.079
5	C1-C2-C4-C5 -63°; C8-C9-S10-O11 9°; C9-S10-N13-C14 165°; S10-N13-C14-C15 136°; hydrogen bond N13-H···O3 2.06 Å	0.087


## Torsional profiles of CSC[N+](=O)[O-], computed (gas phase, the rest relaxed at each angle, atoms numbered as in the SMILES, hydrogens last, from a machine-learned potential, ±0.004 eV)

{"c1_s2_c3_n4_angle_degrees": 0, "energy_ev": 0.213}
{"c1_s2_c3_n4_angle_degrees": 60, "energy_ev": 0.019}
{"c1_s2_c3_n4_angle_degrees": 120, "energy_ev": 0.140}
{"c1_s2_c3_n4_angle_degrees": 180, "energy_ev": 0.208}
{"c1_s2_c3_n4_angle_degrees": 240, "energy_ev": 0.140}
{"c1_s2_c3_n4_angle_degrees": 300, "energy_ev": 0.019}
*/
The text goes on here.

#3068: Sapporo Ichiban Japanese Style Noodles Soy Sauce Flavor – United States

#3068: Sapporo Ichiban Japanese Style Noodles Soy Sauce Flavor - United States

This is interesting in a couple ways. First off, this variety has been called Original in both the cup and pack versions up til not – in the bowl, however, it’s getting the stamp of Soy Sauce. Not only that, I did see that they also have the Shio version available – not sure about the Miso but I do think I may have seen that. Let’s crack into this one and give it a try! ...see full post

#3024: Nissin Cup Noodle Nice Pork Shoyu (New Version) – Japan

#3024: Nissin Cup Noodle Nice Pork Shoyu (New Version) - Japan

Today we have a Zenpop.JP variety – so what’s Zenpop? They’re a subscription service for all things Japanese! Definitely, check them out. By the way, use coupon code RAMENRATER to get $2 off! Here’s what they had to say about this one – ‘This is as nice as the name indicates! While the soup is thick and rich, this is also a bit better for you with fewer  calories than the original Nissin Cup Noodles. Is that even possible? You’ll know it once you try this.’ ...see full post

#2910: Nissin Top Ramen Soy Sauce Flavor Ramen Noodle Soup

#2910: Nissin Top Ramen Soy Sauce Flavor Ramen Noodle Soup

Well would you look at that! Top Ramen. An American original. You might be thinking ‘aww that’s Japanese,’ but this stuff is as American as it gets. The flavor is made to appeal to the local market. What bums me out is when I say ‘an American original’ all I can think about is my favorite political show which is no more. My dad used to watch The McLaughlin Group for years and I finally hit an age after he was gone that I checked it out and got hooked on it. I’d torture poor Andy and make him watch it all the time. But Dr. McLaughlin died a couple years ago, and they ended the series long run. I would be curious how it would have been if he would have stayed alive longer – how the show would be these days. Anyways, I’ve gone way off track. So soy sauce is known as Shoyu in Japan. This is a kind of Shoyu ramen. Let’s check i tout! ...see full post

#2909: Nissin Cup Noodles Very Veggie Soy Sauce Flavor Ramen Noodle Soup – United States

#2995: Nissin Cup Noodles Very Veggie Soy Sauce Flavor Ramen Noodle Soup - United States

When the Very Veggie line came out, my first thought was that it would just be varieties for Vegans and Vegetarians. Surprisingly, there was no option for this crowd. Well, it seems that that has changed! This one was sent to me by Robert Z. from Kentucky – thanks man – go check out his cooking blog www.dadbert.com! He found this at a local grocery store – nothing about this and the other new Cup Noodles he found and sent on their site or mentioned on Instagram. This has led me to think that perhaps he’s in what’s called a ‘test market.’ In some areas, a product will be introduced to meter how it’s received by the public – if it sells really well, it’ll go nationwide. If not, it might be pulled. Let’s pop the lid and look under the hood. ...see full post

#2896: myramen Japanese Vegan Noodle & Soup Soy Sauce

I haven’t seen my friend Matthew Bellah in quite a while and he’s stopping by today to hang out. So he’s a writer (you can read some of his stuff at www.matthewbellah.com) and also an odd sort as far as food goes. He’s a vegetarian, however I’ve known him to enjoy bacon and Jack In The Box tacos regularly. Anyways, I thought this myramen would be a good one to let him try. ...see full post

Unboxing Time: MYRAMEN Vegan/HALAL/Natural Japanese Ramen

I was recently contacted by a company asking if I’d like to try their noodles. I get a lot of noodles – but I always want to try them all! These noodles were supposed to be Vegan, HALAL certified, 100% natural and a few other tags like no MSG. Pretty impressive! Let’s take a look at this interesting variety. ...see full post

#2689: Maruchan Instant Lunch Udon Style Soy Sauce Flavor Ramen Noodle Soup

#2689: Maruchan Instant Lunch Udon Style Soy Sauce Flavor Ramen Noodle Soup

Well, this is something completely different. Definitely a departure from their usual line . Maruchan’s Instant Lunch range is very popular in the United States. The flavors are generally in the domestic flavor profiles ranging from your standard chicken to California Vegetable to Cheddar Cheese. ...see full post

#2582: Acecook Super Cup Shoyu Butter Corn Ramen

#2582: Acecook Super Cup Shoyu Butter Corn Ramen - Japan - The Ramen Rater

Here’s one sent by Javier over at Box From Japan. At Box From Japan, you can receive boxes of instant ramen from Japan as well as different subscription boxes like Japanese candy! Sounds interesting, doesn’t it? What’s more, in the two years I’ve been reviewing these, I’ve not ever received one that I’d reviewed before! ...see full post

#2546: New Touch Sugo-men Kyoto Backfat Shoyu Ramen

#2546: New Touch Sugo-men Kyoto Backfat Shoyu Ramen - Japan - The Ramen Rater - Box From Japan

Here’s another one sent by Javier over at Box From Japan. Box From Japan is a subscription service where you can get 4 unique bowls of instant ramen – direct from Japan – they also have subscription packages for Japanese snacks and candy as well as some other things – definitely worth a look – thanks again for sending this along! ...see full post

#2514: Ogasawara Kirin Giraffe Shoyu Ramen

Here’s one I got at the Carrefour store in Taipei at the bottom of the Miramar Entertainment Park mall. It was on sale and definitely something I didn’t expect to see. There was a bunch of articles that came out about this variety a while back – it was popular many years ago and discontinued and then brought back to the delight of consumers. Noodles with a picture of a giraffe in a bow tie on the front? Yeah; this sounds neat. Let’s check out this revisited classic from Japan! ...see full post

Meet The Manufacturer: #2478: Kiki Noodles Scallion Oil & Soy Sauce Flavor Noodle

Meet The Manufacturer: #2478: Kiki Noodles Scallion Oil & Soy Sauce Flavor Noodle - Taiwan - The Ramen Rater - KiKi蔥油拌麵

Today we have the second of the Kiki Noodles products – the scallion oil and soy sauce. Definitely a lighter and more mild taste than a Sichuan peppercorn. These noodles come from Tainan in the south of Taiwan. Here’s some background on the city from Wikipedia – ...see full post

#2427: Ajinatori Halal Chicken Shoyu Sauce Ramen

#2427: Ajinatori Halal Chicken Shoyu Sauce Ramen - Japan - The Ramen Rater - instant noodles

The nice folks at Ippin sent me this one (SG folks click here) – thanks again! They are purveyors of all things Japanese! So I would say most  Japanese instant noodles contain pork. Whether it be a chicken, seafood or whatever, it’s in there. Not with this one and That’s great for those that follow Islamic guidelines. So what is Halal? Let’s ask Wikipedia: ...see full post

#2277: Goku-Uma Ramen Noodles Soy Sauce Flavor

Some days I really need to wake up before I get started. Case in point, today I deleted the above image after I had taken pictures of what was inside of the bowl! If you didn’t, know, you cal ‘undelete’ files – lots of utilities out there that do it. So there it is. Let’s crack it open figuratively and check it out! ...see full post

#2044: Doll Hello Kitty Dim Sum Noodle Japanese Soy Sauce Flaviour

A while back, I was all but out of instant noodles and put out a call for some. One of the people who responded was Prima Taste – they sent some from Hong Kong and this is one of them – thank you! My wife is a big fan of Hello Kitty and we’ve tried the Curry flavor one in the past. Let’s have a look in this soy sauce flavor one! ...see full post

#1966: Wei Lih GGE Noodle Snack Wheat Crackers Soy Sauce Ramen

Here’s another one I got down in Pleasanton, California a month or so ago. GGE is an abbreviation for Good Good Eat, as in ‘everybody loves good good eat.’ Kind of strange but we are talking about Taiwanese snack noodles here (see Leisure Meatballs). Anyways, let’s rip this bag open and check this snack out. ...see full post

Meet The Manufacturer: #1385: Takamori Yaki-Udon Roast Soy Sauce

First things first: Happy Mother’s Day! Don’t forget to call your Mom today!

This one sounds good – yaki-udon is something really new to me and during this Meet The Manufacturer, the first time I’ve tried it. The one I had the other day was really tasty – curious how this one will be! Basically the different between yakisoba and yakiudon is that it’s a wider gauge noodle. Let’s see how this one with roast soy sauce flavor comes out! ...see full post